Exercise:
Write out the line further on that has "0.7458; neighbours".

Given:
'''
# Relaxed crystal structure (computed, machine-learned potential, ±3 kJ/mol per atom)

KAg2MgSbS4
Space group Cm (No. 8), 18 atoms in the conventional cell
Cell: a = 8.303 Å, b = 9.249 Å, c = 6.358 Å, β = 105.60 °
K ×2 at 0.4848 0.5000 0.8607
Mg ×2 at 0.7258 0.5000 0.4890
Ag ×4 at 0.9404 0.7551 0.4516
Sb ×2 at 0.0110 0.5000 0.9560
S ×2 at 0.4403 0.5000 0.3120
S ×4 at 0.8154 0.3108 0.7785
S ×2 at 0.9664 0.5000 0.3222
Volume 235.1 Å³ per formula unit, formation energy -578 kJ/mol

* * *

## Relaxed crystal structures (calculated, ±1.2 kcal/mol per atom)

### C2H8BrN
Space group C2/c (No. 15), 96 atoms in the conventional cell
Cell: a = 13.790 Å, b = 5.393 Å, c = 13.246 Å, β = 92.86 °
H ×8 at 0.9980 0.9134 0.6410; neighbours 1 C at 1.09 Å
H ×8 at 0.5623 0.7960 0.5654; neighbours 1 C at 1.09 Å
H ×8 at 0.5818 0.1983 0.6998; neighbours 1 C at 1.09 Å
H ×8 at 0.5773 0.2397 0.5656; neighbours 1 C at 1.09 Å
H ×8 at 0.6374 0.6204 0.7164; neighbours 1 N at 1.04 Å
H ×8 at 0.6437 0.6173 0.4939; neighbours 1 C at 1.09 Å
H ×8 at 0.6898 0.8542 0.5772; neighbours 1 C at 1.09 Å
H ×8 at 0.7122 0.4542 0.6489; neighbours 1 N at 1.04 Å
C ×8 at 0.5696 0.3299 0.6382; neighbours 3 H at 1.09 Å, 1 N at 1.48 Å
C ×8 at 0.6342 0.7131 0.5649; neighbours 3 H at 1.09 Å, 1 N at 1.48 Å
Br ×8 at 0.6326 0.8370 0.8616
N ×8 at 0.6431 0.5297 0.6480; neighbours 2 H at 1.04 Å, 2 C at 1.48 Å
Volume 123.0 Å³ per formula unit, formation energy -86 kcal/mol

### C4H11Br2N
Space group Pnma (No. 62), 72 atoms in the conventional cell
Cell: a = 19.532 Å, b = 6.835 Å, c = 5.710 Å
H ×8 at 0.1557 0.1173 0.2124; neighbours 1 C at 1.09 Å
H ×8 at 0.0389 0.3812 0.2558; neighbours 1 C at 1.09 Å
H ×4 at 0.9993 0.2500 0.4921; neighbours 1 C at 1.09 Å
H ×8 at 0.1074 0.9439 0.5351; neighbours 1 C at 1.09 Å
H ×8 at 0.1573 0.0740 0.7458; neighbours 1 C at 1.09 Å
H ×8 at 0.0662 0.0770 0.7659; neighbours 1 C at 1.09 Å
C ×4 at 0.1617 0.2500 0.3156; neighbours 2 H at 1.09 Å, 1 N at 1.49 Å, 1 Br at 1.93 Å
C ×4 at 0.0405 0.2500 0.3635; neighbours 3 H at 1.09 Å, 1 N at 1.50 Å
C ×8 at 0.1098 0.0722 0.6475; neighbours 3 H at 1.09 Å, 1 N at 1.49 Å
Br ×4 at 0.2531 0.2500 0.4448; neighbours 1 C at 1.93 Å
Br ×4 at 0.0829 0.7500 0.1166
N ×4 at 0.1067 0.2500 0.4966; neighbours 4 C at 1.49 Å
Volume 190.6 Å³ per formula unit, formation energy -84 kcal/mol

### Na2PtH4C4N4Br2O2
Space group Pnma (No. 62), 76 atoms in the conventional cell
Cell: a = 11.710 Å, b = 15.048 Å, c = 6.388 Å
Na ×8 at 0.7398 0.0236 0.5368; neighbours 2 O at 2.39–2.41 Å, 4 N at 2.47–2.65 Å
H ×8 at 0.9700 0.9910 0.7553; neighbours 1 O at 0.97 Å
H ×8 at 0.9151 0.0804 0.8123; neighbours 1 O at 0.97 Å
Pt ×4 at 0.4876 0.7500 0.9329; neighbours 4 C at 2.00 Å, 2 Br at 2.47 Å
C ×8 at 0.3929 0.6564 0.0714; neighbours 1 N at 1.16 Å, 1 Pt at 2.00 Å
C ×8 at 0.5818 0.6537 0.8021; neighbours 1 N at 1.16 Å, 1 Pt at 2.00 Å
Br ×4 at 0.6393 0.2500 0.3767; neighbours 1 Pt at 2.47 Å
Br ×4 at 0.8821 0.2500 0.7399; neighbours 1 Pt at 2.48 Å
N ×8 at 0.3403 0.6022 0.1573; neighbours 1 C at 1.16 Å, 2 Na at 2.47–2.55 Å
N ×8 at 0.6343 0.5945 0.7357; neighbours 1 C at 1.16 Å, 2 Na at 2.51–2.65 Å
O ×8 at 0.8972 0.0193 0.7788; neighbours 2 H at 0.97 Å, 2 Na at 2.39–2.41 Å
Volume 281.4 Å³ per formula unit, formation energy -215 kcal/mol

### OsH16C4N8S4Br8O3
Space group P-1 (No. 2), 88 atoms in the conventional cell
Cell: a = 8.893 Å, b = 8.985 Å, c = 16.812 Å, α = 88.88 °, β = 89.18 °, γ = 82.73 °
H ×2 at 0.8801 0.4527 0.1595; neighbours 1 N at 1.01 Å
'''

Solution:
H ×8 at 0.1573 0.0740 0.7458; neighbours 1 C at 1.09 Å